**Material**
Calculated conformers of O/C(=C\Cl)COC(F)(F)F (gas phase, atoms numbered as in the SMILES, hydrogens last, ±0.1 kcal/mol)

| conformer | shape | relative energy (kcal/mol) |
| --- | --- | --- |
| 1 | H11-O1-C2-C3 0°; O1-C2-C5-O6 180°; C2-C5-O6-C7 180°; C5-O6-C7-F8 180° | 0.00 |
| 2 | H11-O1-C2-C3 3°; O1-C2-C5-O6 70°; C2-C5-O6-C7 -172°; C5-O6-C7-F8 -58° | 0.37 |
| 3 | H11-O1-C2-C3 0°; O1-C2-C5-O6 -178°; C2-C5-O6-C7 -109°; C5-O6-C7-F8 56° | 0.50 |
| 4 | H11-O1-C2-C3 -3°; O1-C2-C5-O6 -62°; C2-C5-O6-C7 -93°; C5-O6-C7-F8 179° | 0.81 |
| 5 | H11-O1-C2-C3 3°; O1-C2-C5-O6 89°; C2-C5-O6-C7 -72°; C5-O6-C7-F8 -45° | 2.04 |

**Request**
How many lines further up contain "shape"?

**Reply**
1

Sql-server – SQL agent job for long running queries


I am trying to setup an alert where the application team can get the notification on their event viewer for any queries which are running longer than 2 minutes. This is what I have so far. For some reason, the application team is not receiving the alert format which they are expecting(spid number,and the exact message text which is in the store proc) Can someone suggest what I am missing here? The time threshold is being passed as 2 minutes from the SQL Agent

create PROCEDURE [dbo].[usp_long_running_Query]
@timeThreshold time --  '00:02:00.0000000'
        DECLARE @tmpTime time
        DECLARE @dbname varchar(20)
        DECLARE @vmsg varchar(2000)
        DECLARE @vstatus numeric
        DECLARE @vstrstatus varchar(100)
        DECLARE @spid varchar(10)
        declare @hostName varchar(30) = CONVERT(nvarchar(30),SERVERPROPERTY('ComputerNamePhysicalNetBIOS'))
        declare @Date nvarchar(25) = CONVERT(nvarchar(25),GETDATE())
        DECLARE @svr varchar(30) = @@SERVERNAME
        right(convert(varchar,dateadd(ms, datediff(ms, P.last_batch, getdate()), '1900-01-01'), 121), 12) as 'batch_duration', DB_NAME(qt.dbid) as 'db_name',P.spid
    INTO #queryTime
    FROM master.dbo.sysprocesses P
        INNER JOIN sys.dm_exec_query_stats b
            ON p.sql_handle = b.sql_handle
        CROSS APPLY sys.dm_exec_sql_text(b.sql_handle) as qt
        LEFT OUTER JOIN sys.objects o ON qt.objectid = o.object_id
    WHERE P.spid > 50
        AND P.status not in ('background', 'sleeping')
        AND P.cmd not in ('AWAITING COMMAND'
                        ,'MIRROR HANDLER'
                        ,'LAZY WRITER'
                        ,'CHECKPOINT SLEEP'
                        ,'RA MANAGER')
        AND DB_NAME(qt.dbid) = 'xxx'
        AND (P.loginame like 'xyz%'
                OR P.loginame like'xyz%'
                OR P.loginame like'xyz%'
                OR P.loginame like'xyz%'
                OR P.loginame like'xyz%'
                OR P.loginame like 'Ipa%')
        --AND o.name = 'usp_OpSec_getScreeningComplianceSummaryMvmDetail'
    ORDER BY batch_duration DESC 

    SET @dbname = (SELECT db_name FROM #queryTime)
    SET @tmpTime = (SELECT batch_duration FROM #queryTime)
    SET @spid = (SELECT spid FROM #queryTime)
    SET @vstatus = (SELECT db_status FROM Dxxx.dbo.TDBSTATUS WHERE db_na = @dbname)
    SET @vstrstatus=CAST(@vstatus as varchar(100))

    IF @tmpTime > @timeThreshold
            SELECT @vmsg='AlertType=DBMaint Host='+@hostName+' Instance='+@svr+' Date='+@Date+' MSG= Error: 82192 The database ' + @dbname + ' has long running queries > 2 min. Please monitor this database.  The status is ' + @vstrstatus  + '.' + ' The query has been running for ' + CAST(@tmpTime as varchar(50)) + '. The spid of the longest running query is ' + @spid
            INSERT INTO Dxxx.dbo.TDBMSG(DB_NA,MSG_TXT,SEVERITY) VALUES (@dbname,@vmsg,'FATAL')

            SET @vmsg = 'AlertType=DBMaint Host='+@hostName+' Instance='+@svr+' Date='+@Date+' MSG= Error: 82192 The database ' + @dbname + ' has long running queries > 2 min. Please monitor this database.  The status is ' + @vstrstatus  + '.' + ' The query has been running for ' + CAST(@tmpTime as varchar(50)) + '. The spid of the longest running query is ' + @spid
            RAISERROR (82192,17,1,@dbname,@vstrstatus,@vmsg)with nowait
            DROP TABLE #queryTime
            DROP TABLE #queryTime

The expected alert should be something as mentioned below. Please note DB mail is not being used, when raiseerror happens, the alert gets pushed into centralized server and from there the app team receives it in their event viewer

Error: 82192 Severity: 17 State: 1 AlertType=DBMaint Host=xxxx Instance=Cxxxxx Date=May 20 2019  9:45PM MSG= The database has long running queries > 2 min. Please monitor the database.

Best Answer

The way I usually go about this is to use the procedure sp_WhoIsActive, and log that to a table. This way I don't have to worry about about the result of the procedure being right, cause I'm sure it is.

There are some great articles on the Brent Ozar website about it.

Brent Ozar logging sp_WhoIsActive

Brent Ozar Monitoring activity

Afterwards you can do whatever you want with that data. You can transfer data from the logging table to the Dxxx.dbo.TDBMSG table, or send mails directly from the WhoIsActive table.